Most times, travel is about a destination. But what about the people and other characters we meet along the way? Sometimes, it’s all about them. Sometimes, they help us make lasting travel memories.
I had several ideas and a few half-written posts that I could have used for this week’s photo Thursday but I kept going back to this photo of a Rastaman I took on the beach in Negril. Then I found other photos of people I’d taken and a theme began to take shape.

It was his hair that caught my friend’s attention – she’d never seen locks as long as his. I was surprised how white his hair was since he didn’t seem to be that old. He stopped when I asked what he was selling and gave us an entire lesson on herbs and spices. I ended up buying turmeric, which now I can’t live without.

I didn’t have time to speak with this man in Accompong. As soon as he saw my camera, he stopped, posed then walked away. If he’d stayed, I’d have to find a way to open the conversation without asking about the oversized glasses or the flashlight on his head.

Jamaica has been a magnet for people from all over the world but I’d never met anyone from the Philippines here before. On this excursion, I met not one but two Filipino women. One’s married to a Jamaican and has lived on the island for about 15 years. Her friend had arrived a few months before so she was showing her around. I was surprised to learn that there’s a “large” Filipino expat community in Jamaica.
Their stories about adjusting to life in Jamaica and their observances of us kept us laughing almost the ride back. Each time they saw something interesting, they’d asked the driver to stop so they could take photos. This stop was probably our fourth or fifth. When we got back into the bus, the driver said it’d have to be the last as he’d be late returning to our drop off point.

The page is interrupted here by simulation data:
/*
## Bond dissociation enthalpy by substituent, calculated (isolated molecules, 298.15 K, ±2 kJ/mol)

substituent: molecule; product; bond dissociation enthalpy (kJ/mol)
phenyl: NCC(N)C(=O)NCc1ccccc1; NC[C](N)C(=O)NCc1ccccc1 + [H]; 349
tert-butyl: CC(C)(C)CNC(=O)C(N)CN; CC(C)(C)CNC(=O)[C](N)CN + [H]; 352
amino: NCNC(=O)C(N)CN; NCNC(=O)[C](N)CN + [H]; 352
carbamoyl: NCC(N)C(=O)NCC(N)=O; NC[C](N)C(=O)NCC(N)=O + [H]; 356
methoxycarbonyl: COC(=O)CNC(=O)C(N)CN; COC(=O)CNC(=O)[C](N)CN + [H]; 356
*/

All but two of the photos I took of this flower-bedecked donkey and his owner came out blurry because I couldn’t stop laughing. I’ve seen donkeys similarly dressed up but this one just had us cracking up. When I stopped laughing, my friend would draw my attention to something else and we’d both be laughing all over again. We took photos with the donkey wearing these goofy straw hat the owner gave us but those were out of focus. Even the day after, we’d look at each other and burst out laughing about the donkey.
Donkeys are everywhere in the countryside. Farmers use them take them to their farms and produce to the market. In the old days, the donkey operated the machine that squeezed the juice from sugarcane. The donkey in these photos from Appleton demonstrates how it was done then waits to be fed and petted.

Sometimes traveling alone as a woman has its perks. Like the day this guy decided to make me chef for a minute at Little Ochie. I’m still not sure why he did it. My guess is he saw me chatting with the owner. Whatever his reason, I learned one thing from that minute — I couldn’t be a cook in a large kitchen as I cannot take the heat!
Linking to Travel Photo Thursday and Travel Photo Mondays. Be sure to head over and check out more photos from locations around the world.